+++
Crystal structures (calculated, ±5 kJ/mol per atom)

### CoLa2Ti2O8
Space group P-4m2 (No. 115), 13 atoms in the conventional cell
Cell: a = 3.681 Å, c = 12.639 Å
La ×2; neighbours 9 O at 2.41–2.65 Å
Ti ×2; neighbours 6 O at 1.79–2.75 Å
Co ×1; neighbours 4 O at 2.02 Å
O ×2; neighbours 1 Ti at 1.79 Å, 2 Co at 2.02 Å
O ×2; neighbours 5 La at 2.41–2.65 Å, 1 Ti at 2.75 Å
O ×2; neighbours 2 Ti at 1.91 Å, 2 La at 2.53 Å
O ×2; neighbours 2 Ti at 1.92 Å, 2 La at 2.50 Å
Volume 171.3 Å³ per formula unit, formation energy -3989 kJ/mol

---

### CH6N8O5
Space group P2_1/m (No. 11), 40 atoms in the conventional cell
Cell: a = 7.228 Å, b = 5.808 Å, c = 9.816 Å, β = 110.50 °
H ×2; neighbours 1 O at 0.97 Å
H ×2; neighbours 1 N at 1.02 Å
H ×2; neighbours 1 N at 1.02 Å
H ×2; neighbours 1 O at 0.97 Å
H ×2; neighbours 1 N at 1.01 Å
H ×2; neighbours 1 N at 1.01 Å
C ×2; neighbours 3 N at 1.31–1.38 Å
N ×2; neighbours 2 H at 1.01 Å, 1 C at 1.31 Å
N ×2; neighbours 2 O at 1.22–1.25 Å, 1 N at 1.36 Å
N ×2; neighbours 2 O at 1.22–1.24 Å, 1 N at 1.37 Å
N ×2; neighbours 2 N at 1.12–1.25 Å
N ×2; neighbours 2 N at 1.36 Å
N ×2; neighbours 1 N at 1.25 Å, 1 C at 1.38 Å
N ×2; neighbours 2 H at 1.01 Å, 1 C at 1.31 Å
N ×2; neighbours 1 N at 1.12 Å
O ×2; neighbours 1 N at 1.22 Å
O ×2; neighbours 1 N at 1.24 Å
O ×2; neighbours 2 H at 0.97 Å
O ×2; neighbours 1 N at 1.22 Å
O ×2; neighbours 1 N at 1.25 Å
Volume 193.0 Å³ per formula unit, formation energy -194 kJ/mol

---

### W5O7
Space group Cmcm (No. 63), 48 atoms in the conventional cell
Cell: a = 3.327 Å, b = 10.660 Å, c = 15.816 Å
W ×8; neighbours 6 O at 2.07–2.13 Å, 3 W at 2.70 Å
W ×4; neighbours 2 O at 2.13 Å, 8 W at 2.71–2.82 Å
W ×8; neighbours 6 O at 1.90–2.23 Å, 3 W at 2.70–2.82 Å
O ×8; neighbours 4 W at 2.07–2.11 Å
O ×8; neighbours 3 W at 2.07–2.09 Å
O ×8; neighbours 5 W at 2.13–2.23 Å
O ×4; neighbours 2 W at 1.90 Å
Volume 140.2 Å³ per formula unit, formation energy -1404 kJ/mol

---

### MoN
Space group R3m (No. 160), 6 atoms in the conventional cell
Cell: a = 3.400 Å, c = 7.091 Å
Mo ×3; neighbours 4 N at 1.98–2.13 Å
N ×3; neighbours 4 Mo at 1.98–2.13 Å
Volume 23.7 Å³ per formula unit, formation energy -15 kJ/mol

---

### Fe2O3
Space group R-3c (No. 167), 30 atoms in the conventional cell
Cell: a = 5.017 Å, c = 13.620 Å
Fe ×12; neighbours 6 O at 1.94–2.09 Å
O ×18; neighbours 4 Fe at 1.94–2.09 Å
Volume 49.5 Å³ per formula unit, formation energy -830 kJ/mol

---

### KTeO2F
Space group P2_1/c (No. 14), 60 atoms in the conventional cell
Cell: a = 6.147 Å, b = 14.895 Å, c = 12.827 Å, β = 114.56 °
K ×4; neighbours 3 F at 2.53–2.63 Å, 3 O at 2.59–2.92 Å
K ×4; neighbours 4 F at 2.63–3.17 Å, 4 O at 2.65–2.85 Å
K ×4; neighbours 7 O at 2.75–3.25 Å, 2 F at 2.77–2.85 Å
Te ×4; neighbours 3 O at 1.81–2.09 Å, 1 F at 2.10 Å
Te ×4; neighbours 3 O at 1.81–2.07 Å, 1 F at 2.09 Å
Te ×4; neighbours 3 O at 1.82–2.06 Å, 1 F at 2.08 Å
O ×4; neighbours 1 Te at 1.81 Å, 4 K at 2.59–3.25 Å
O ×4; neighbours 1 Te at 1.82 Å, 2 K at 2.78–2.81 Å
O ×4; neighbours 2 Te at 1.92–2.07 Å, 2 K at 2.92–3.08 Å
O ×4; neighbours 1 Te at 1.81 Å, 3 K at 2.63–3.04 Å
O ×4; neighbours 2 Te at 1.89–2.09 Å, 2 K at 2.77–3.04 Å
O ×4; neighbours 2 Te at 1.91–2.06 Å, 1 K at 2.85 Å
F ×4; neighbours 1 Te at 2.09 Å, 3 K at 2.53–2.77 Å
F ×4; neighbours 1 Te at 2.08 Å, 3 K at 2.56–3.17 Å
F ×4; neighbours 1 Te at 2.10 Å, 3 K at 2.63–2.85 Å
Volume 89.0 Å³ per formula unit, formation energy -896 kJ/mol
+++

Starting at the line with "2.08 Å,", write out the rest of the lines before this.

F ×4; neighbours 1 Te at 2.08 Å, 3 K at 2.56–3.17 Å
F ×4; neighbours 1 Te at 2.10 Å, 3 K at 2.63–2.85 Å
Volume 89.0 Å³ per formula unit, formation energy -896 kJ/mol